Material:
/*
**Conformers (computed, gas phase, atoms numbered as in the SMILES, hydrogens last, machine-learned potential, ±0.004 eV)**

CC(=O)N[C@H]1CC[C@@H](c2ccc(F)cc2)C1

| conformer | shape | energy above the lowest (eV) |
| --- | --- | --- |
| 1 | C1-C2-N4-C5 180°; C2-N4-C5-C6 159°; C7-C8-C9-C10 -123° | 0.000 |
| 2 | C1-C2-N4-C5 180°; C2-N4-C5-C6 161°; C7-C8-C9-C10 -124° | 0.002 |
| 3 | C1-C2-N4-C5 -179°; C2-N4-C5-C6 -61°; C7-C8-C9-C10 -101° | 0.007 |
| 4 | C1-C2-N4-C5 -177°; C2-N4-C5-C6 82°; C7-C8-C9-C10 51° | 0.008 |
| 5 | C1-C2-N4-C5 178°; C2-N4-C5-C6 75°; C7-C8-C9-C10 -120° | 0.013 |

C=C/C=C\C(=O)c1ccc(C#N)cc1

| conformer | shape | energy above the lowest (eV) |
| --- | --- | --- |
| 1 | C1-C2-C3-C4 -180°; C3-C4-C5-O6 19°; C4-C5-C7-C8 -161° | 0.000 |
| 2 | C1-C2-C3-C4 -179°; C3-C4-C5-O6 -133°; C4-C5-C7-C8 -161° | 0.069 |
| 3 | C1-C2-C3-C4 39°; C3-C4-C5-O6 -127°; C4-C5-C7-C8 18° | 0.185 |
| 4 | C1-C2-C3-C4 44°; C3-C4-C5-O6 54°; C4-C5-C7-C8 15° | 0.258 |
| 5 | C1-C2-C3-C4 -46°; C3-C4-C5-O6 -49°; C4-C5-C7-C8 -14° | 0.258 |

COC(=O)c1ccncc1C(C)C

| conformer | shape | energy above the lowest (eV) |
| --- | --- | --- |
| 1 | C1-O2-C3-O4 1°; O2-C3-C5-C6 28°; C9-C10-C11-C12 85° | 0.000 |
| 2 | C1-O2-C3-O4 -1°; O2-C3-C5-C6 -24°; C9-C10-C11-C12 105° | 0.017 |
| 3 | C1-O2-C3-O4 0°; O2-C3-C5-C6 -4°; C9-C10-C11-C12 -24° | 0.017 |
| 4 | C1-O2-C3-O4 -1°; O2-C3-C5-C6 141°; C9-C10-C11-C12 45° | 0.041 |
| 5 | C1-O2-C3-O4 1°; O2-C3-C5-C6 44°; C9-C10-C11-C12 -130° | 0.073 |

N=C(CB(O)O)OCOC(F)(F)F

| conformer | shape | energy above the lowest (eV) |
| --- | --- | --- |
| 1 | N1-C2-C3-B4 -122°; C2-C3-B4-O5 -37°; C3-B4-O5-H17 1°; C3-B4-O6-H18 177°; N1-C2-O7-C8 -6° | 0.000 |
| 2 | N1-C2-C3-B4 -109°; C2-C3-B4-O5 33°; C3-B4-O5-H17 179°; C3-B4-O6-H18 4°; N1-C2-O7-C8 -1° | 0.121 |
| 3 | N1-C2-C3-B4 6°; C2-C3-B4-O5 177°; C3-B4-O5-H17 0°; C3-B4-O6-H18 0°; N1-C2-O7-C8 -4°; hydrogen bond O6-H···N1 1.89 Å | 0.155 |
| 4 | N1-C2-C3-B4 -5°; C2-C3-B4-O5 -176°; C3-B4-O5-H17 1°; C3-B4-O6-H18 -2°; N1-C2-O7-C8 173°; hydrogen bond O6-H···N1 1.85 Å | 0.166 |

c1ccc(/N=N/[C@]23CSO[C@H]2CCS3)cc1

| conformer | shape | energy above the lowest (eV) |
| --- | --- | --- |
| 1 | C3-C4-N5-N6 9°; N5-N6-C7-C8 -25° | 0.000 |
| 2 | C3-C4-N5-N6 177°; N5-N6-C7-C8 -105° | 0.032 |
| 3 | C3-C4-N5-N6 165°; N5-N6-C7-C8 135° | 0.046 |
| 4 | C3-C4-N5-N6 15°; N5-N6-C7-C8 -13° | 0.053 |

O=C1O[C@H](c2ccccc2)C[C@H]1Br

| conformer | shape | energy above the lowest (eV) |
| --- | --- | --- |
| 1 | O3-C4-C5-C6 148° | 0.000 |
| 2 | O3-C4-C5-C6 179° | 0.061 |

-----

**Bonds broken and formed, computed (gas phase, 298.15 K, bond dissociation enthalpies in kJ/mol, ±2 kJ/mol)**

OCCn1nnnc1F + hydrogen ([H][H]) → CCn1nnnc1F + water (O): ΔH -90 kJ/mol
  broken: C-O in OCCn1nnnc1F 403, H-H in hydrogen ([H][H]) 435
  formed: C-H in CCn1nnnc1F 432, O-H in water (O) 496

CC(=O)Oc1cc(-c2ccccc2)n[nH]1 + hydrogen bromide (Br) → CC(=O)OBr + c1ccc(-c2cc[nH]n2)cc1: ΔH 129 kJ/mol
  broken: O-C in CC(=O)Oc1cc(-c2ccccc2)n[nH]1 442, Br-H in hydrogen bromide (Br) 365
  formed: O-Br in CC(=O)OBr 178, C-H in c1ccc(-c2cc[nH]n2)cc1 500

CC(=O)c1cccnn1 + water (O) → CC(=O)c1cc(O)cnn1 + hydrogen ([H][H]): ΔH 60 kJ/mol
  broken: C-H in CC(=O)c1cccnn1 467, O-H in water (O) 496
  formed: C-O in CC(=O)c1cc(O)cnn1 468, H-H in hydrogen ([H][H]) 435
*/

Request:
Write out the material above again, unchanged.

Reply:
**Conformers (computed, gas phase, atoms numbered as in the SMILES, hydrogens last, machine-learned potential, ±0.004 eV)**

CC(=O)N[C@H]1CC[C@@H](c2ccc(F)cc2)C1

| conformer | shape | energy above the lowest (eV) |
| --- | --- | --- |
| 1 | C1-C2-N4-C5 180°; C2-N4-C5-C6 159°; C7-C8-C9-C10 -123° | 0.000 |
| 2 | C1-C2-N4-C5 180°; C2-N4-C5-C6 161°; C7-C8-C9-C10 -124° | 0.002 |
| 3 | C1-C2-N4-C5 -179°; C2-N4-C5-C6 -61°; C7-C8-C9-C10 -101° | 0.007 |
| 4 | C1-C2-N4-C5 -177°; C2-N4-C5-C6 82°; C7-C8-C9-C10 51° | 0.008 |
| 5 | C1-C2-N4-C5 178°; C2-N4-C5-C6 75°; C7-C8-C9-C10 -120° | 0.013 |

C=C/C=C\C(=O)c1ccc(C#N)cc1

| conformer | shape | energy above the lowest (eV) |
| --- | --- | --- |
| 1 | C1-C2-C3-C4 -180°; C3-C4-C5-O6 19°; C4-C5-C7-C8 -161° | 0.000 |
| 2 | C1-C2-C3-C4 -179°; C3-C4-C5-O6 -133°; C4-C5-C7-C8 -161° | 0.069 |
| 3 | C1-C2-C3-C4 39°; C3-C4-C5-O6 -127°; C4-C5-C7-C8 18° | 0.185 |
| 4 | C1-C2-C3-C4 44°; C3-C4-C5-O6 54°; C4-C5-C7-C8 15° | 0.258 |
| 5 | C1-C2-C3-C4 -46°; C3-C4-C5-O6 -49°; C4-C5-C7-C8 -14° | 0.258 |

COC(=O)c1ccncc1C(C)C

| conformer | shape | energy above the lowest (eV) |
| --- | --- | --- |
| 1 | C1-O2-C3-O4 1°; O2-C3-C5-C6 28°; C9-C10-C11-C12 85° | 0.000 |
| 2 | C1-O2-C3-O4 -1°; O2-C3-C5-C6 -24°; C9-C10-C11-C12 105° | 0.017 |
| 3 | C1-O2-C3-O4 0°; O2-C3-C5-C6 -4°; C9-C10-C11-C12 -24° | 0.017 |
| 4 | C1-O2-C3-O4 -1°; O2-C3-C5-C6 141°; C9-C10-C11-C12 45° | 0.041 |
| 5 | C1-O2-C3-O4 1°; O2-C3-C5-C6 44°; C9-C10-C11-C12 -130° | 0.073 |

N=C(CB(O)O)OCOC(F)(F)F

| conformer | shape | energy above the lowest (eV) |
| --- | --- | --- |
| 1 | N1-C2-C3-B4 -122°; C2-C3-B4-O5 -37°; C3-B4-O5-H17 1°; C3-B4-O6-H18 177°; N1-C2-O7-C8 -6° | 0.000 |
| 2 | N1-C2-C3-B4 -109°; C2-C3-B4-O5 33°; C3-B4-O5-H17 179°; C3-B4-O6-H18 4°; N1-C2-O7-C8 -1° | 0.121 |
| 3 | N1-C2-C3-B4 6°; C2-C3-B4-O5 177°; C3-B4-O5-H17 0°; C3-B4-O6-H18 0°; N1-C2-O7-C8 -4°; hydrogen bond O6-H···N1 1.89 Å | 0.155 |
| 4 | N1-C2-C3-B4 -5°; C2-C3-B4-O5 -176°; C3-B4-O5-H17 1°; C3-B4-O6-H18 -2°; N1-C2-O7-C8 173°; hydrogen bond O6-H···N1 1.85 Å | 0.166 |

c1ccc(/N=N/[C@]23CSO[C@H]2CCS3)cc1

| conformer | shape | energy above the lowest (eV) |
| --- | --- | --- |
| 1 | C3-C4-N5-N6 9°; N5-N6-C7-C8 -25° | 0.000 |
| 2 | C3-C4-N5-N6 177°; N5-N6-C7-C8 -105° | 0.032 |
| 3 | C3-C4-N5-N6 165°; N5-N6-C7-C8 135° | 0.046 |
| 4 | C3-C4-N5-N6 15°; N5-N6-C7-C8 -13° | 0.053 |

O=C1O[C@H](c2ccccc2)C[C@H]1Br

| conformer | shape | energy above the lowest (eV) |
| --- | --- | --- |
| 1 | O3-C4-C5-C6 148° | 0.000 |
| 2 | O3-C4-C5-C6 179° | 0.061 |

-----

**Bonds broken and formed, computed (gas phase, 298.15 K, bond dissociation enthalpies in kJ/mol, ±2 kJ/mol)**

OCCn1nnnc1F + hydrogen ([H][H]) → CCn1nnnc1F + water (O): ΔH -90 kJ/mol
  broken: C-O in OCCn1nnnc1F 403, H-H in hydrogen ([H][H]) 435
  formed: C-H in CCn1nnnc1F 432, O-H in water (O) 496

CC(=O)Oc1cc(-c2ccccc2)n[nH]1 + hydrogen bromide (Br) → CC(=O)OBr + c1ccc(-c2cc[nH]n2)cc1: ΔH 129 kJ/mol
  broken: O-C in CC(=O)Oc1cc(-c2ccccc2)n[nH]1 442, Br-H in hydrogen bromide (Br) 365
  formed: O-Br in CC(=O)OBr 178, C-H in c1ccc(-c2cc[nH]n2)cc1 500

CC(=O)c1cccnn1 + water (O) → CC(=O)c1cc(O)cnn1 + hydrogen ([H][H]): ΔH 60 kJ/mol
  broken: C-H in CC(=O)c1cccnn1 467, O-H in water (O) 496
  formed: C-O in CC(=O)c1cc(O)cnn1 468, H-H in hydrogen ([H][H]) 435

Over the holiday season, we’re republishing select articles from Nintendo Life writers and contributors as part of our Best of 2023 series. Enjoy!
Do you ever do something knowing full well that future you will thank yourself for it? Like booking the week off after a festival, saving a couple of slices of Domino’s for the next morning, or not going to Milton Keynes? That smug satisfaction that comes with mastering the art of foresight is, I believe, one of life’s greatest pleasures.
Today, dear reader, is the polar opposite of that feeling. As a pretty severe hay fever sufferer, I sit at my desk with an Olbas inhaler planted firmly up my right nostril and enough Fexofenadine tablets to tranquilise a small rhinoceros, a direct result of me offering to help my dad with his gardening earlier today.

Suddenly, I remember that I promised Gavin an article on the topic of…flowers. Rats.
Much like stocking the shelves of the Waitrose juice aisle while you’re battling the mother of all hangovers (yes, I’m talking from experience there, too), writing about pollen-producing plants during a heavy bout of hay fever is a very specific form of torture I wasn’t expecting to face up to today. Fate, it seems, is not without a sense of irony.
But such is the life of a freelance video game writer, and so I say, enough of the flowery prose! I’ve got a rather pollinat– er, fascinating piece of gaming history to share with you. Sniff sniff.
Bloomin’ genius
Nintendo is certainly no stranger to unusual, left-field marketing. The early days of the DS were awash with uncharacteristically raunchy print ads proclaiming that ‘touching is good’, and more recently, the Big N transformed one of Paris’ iconic Morris columns into a Warp Pipe to promote the wildly successful Super Mario Bros. Movie.
But perhaps a lesser-known and even more creative campaign blossomed into life in 2001 when Nintendo of America cultivated a one-time relationship with a company called S&G Flowers/USA. The idea was to breed a new type of flower in the hopes of attracting green-fingered gardeners to their new GameCube system, and in particular, Shigeru Miyamoto’s new gardening-cum-RTS title, Pikmin.
The result of that unlikely collaboration was bacopa cabana – a short-lived evergreen perennial that, unsurprisingly, bears a close resemblance to the flowers that sprout from the titular Pikmin’s little bonces. As a world class journalist and investigate-y type person, I have discovered that the colloquial name for bacopa cabana is the ‘Pikmin Flower’. Don’t forget to like, comment and subscribe.

Peter Main – Nintendo’s Executive Vice President at the time – said in a press release that the move “demonstrates that at the core of Nintendo is creativity […] We used a variety of innovative and unusual activities to build anticipation for the Nintendo GameCube. Naming a flower after a video game is just one more way Nintendo is ‘seeding’ creative marketing.”
UghhhhhhhhHHHHHHskkfdfnsdvssfksafjdksajd. Sorry.
Naturally, there’s no data to show if the campaign convinced any gardeners to swap their wheelbarrows for WaveBirds, but it’s certainly a fun little example of video game marketing permeating into the real world, isn’t it? Yes, it is. Thank you. Glad you agree and we can all move on with our lives.
Looks cool! How can I grow my own Pikmin Flower?

The good news is that the Pikmin Flower is not patented, is super easy to cultivate and look after, and, like the Pikmin themselves, is fairly hardy. In fact, these flowers have been known to withstand temperatures as low as -1°C. Not bad for a summer bedding plant!
The bad news is that, given the promotion ended more than two decades ago, seeds of the Pikmin Flower are, to put it mildly, in short supply. But fear not; you can still grow something very similar! The bacopa cabana is very closely related to sutera cordata (above), the seeds of which are pretty easy to find online under names like Snowstorm Giant Snowflake or Bacopa Snowtopia.
According to Garden Design, these dainty flowers provide summer-long colour, combine well with other flowers, and are virtually carefree, making them a good choice for even the most amateur plant parent. They also score highly in something called…*checks notes*…deer resistance, so anyone who lives in a Disney animation will presumably be fine, too.
Sutera cordata loves the sort of summery weather we’ve been enjoying in the UK recently, and with Pikmin 4 planting roots on Nintendo Switch soon, now might be the perfect time to start growing. If the mood strikes, you could even do what this chap and his girlfriend did and fashion a suitable planter out of a Nintendo GameCube. Very swish!
Now if you don’t mind, I’m off to bathe in antihistamine and self-pity. At-choo!
Do you remember this little Pikmin PR stunt? Do you, in fact, have a bunch of bacopa cabana blooming by your back door? If so, plant your seeds in the comments below.